In the last two posts, we talked about how to set up Mission Control with Raspberry Pi 3b+, Apache, PHP, and MariaDB. In the second post in the series, we set up the PHP page to accept web requests and write those requests to the database. This post will show you how to set up the Rover Pi and Automatically start a Python Script to record the uptime.
What you need for this experiment.
1. Raspberry Pi Zero W and a 16GB or more card (I am using the Raspberry Pi Zero W with a 32gb Samsung EVO card) Note: If you need to purchase a new Pi Zero W, get the kit that included the HDMI adapter and the Mini USB to Regular USB. The Pi Zero has a mini HDMI connection)
2. Wireless network
3. Some way to power things and to view and type.
Now to get started. There are going to be a bunch of steps here but don’t worry I did this on a clean Pi so it should work.
Note: all these steps are done from a Windows PC and the Pi directly. You will need to google to do it from a Mac or Linux.
Step 1. Prep your Pi’s
Download and create a SIM card with the latest version of Raspbian. You will need to download both versions. I put the Lite version on the Rover and the desktop version for Mission Control.
- Use Win32 Disk Imager to make your SD card work from the downloaded image.
Note: Make sure you have the right drive letter before clicking Write. I unplugged all my USB drives before I plugged in the SD card. - Select your Image using the little folder icon in the middle. This time we are using the LITE version.
- Choose the Correct Drive. It’s NOT C
- Pick Write.
I will give you a warning that you won’t read, so pick OK.
Note: When it’s finished Windows will ask you if you want to format the drive. Please Say no.
Step 2: Building Mission Control
Mission Control will be the Raspberry Pi 2B,3B or 3B+ and will act as the Web and Database server.
Assemble your Pi
- Put the card in the Pi
- Connect your monitor
- Connect your keyboard and mouse
- Plug in the power
Step 3: Configure the Pi
- After your Raspberry Pi Zero W boots, you will be presented with a login screen. The default username is PI and the default password is raspberry
Raspbian GNU/Linux 9 raspberrypi tty1 raspberrypi login: PI Password: raspberry
- After logging in we need to set up the localization and WiFi. To do that we will use the raspi-config utility.
sudo raspi-config
- When you start the utility you will be presented with a menu. Let’s start with 2 Network Options. Use the arrow keys to highlight 2 Network Options and press enter.
- Press enter on N1 to change the hostname. I set mine to RoverPi
- Once you set that you will go back to the main menu select 2 again and press enter
- Select N2 to set up WiFi (Use the arrows and enter)
- Enter your SSID or WiFi name.
- Enter your WiFi password
- Use the arrow key to select Localisation options.
- Set your Local to the right one, Mine is en_US.UTF-8 UFT-8 you may want to unselect any selected here as well, use the spacebar to select. Use the Tab key to select Ok Note it may take a second or 3 to bring up the list
- Select en_US.UTF-8 and tab to ok and press enter. This will take a few seconds
- But first, cut the red wire, just kidding.
- Go back to Localisation and select time zone. I picked US, Pacific New
- Go back to Localisation and select Keyboard layout. I picked Generic 105-key (intl) PC, then pick Other, and select English (US) Then US English, then default layout and no compose key
- Finally go back to Localisation and pick WiFi, I choose US United States.
- Use the arrows and tab keys to finish the utility and allow your Pi to rebootNow to Check your work
- Above in the log scroll, you will see your IP address, is right before the second to last OK
- Login to your pi
- Let’s ping you should see some replies, i put the first part of the reply in the line below.
ping 64 bytes from.........
- Press Ctrl-C to stop the ping. If you got a time in ms, your network is working
- Now let’s test the keyboard Press Shift-4
- If you did not get a dollar sign and expected one, your localization settings are incorrect.
[a table of results, not part of this article]
Calculated bond dissociation enthalpy by substituent (gas phase, 298.15 K, from a machine-learned potential, ±0.5 kcal/mol):

substituent: molecule, product, bond dissociation enthalpy (kcal/mol)
- 4-methoxyphenyl: COc1ccc(-c2cc(CF)[nH]n2)cc1, COc1ccc(-c2[c]c(CF)[nH]n2)cc1 + [H], 120.0
- isopropyl: CC(C)c1cc(CF)[nH]n1, CC(C)c1[c]c(CF)[nH]n1 + [H], 120.1
- H: FCc1ccn[nH]1, FCc1[c]cn[nH]1 + [H], 120.6
- carboxymethyl: O=C(O)Cc1cc(CF)[nH]n1, O=C(O)Cc1[c]c(CF)[nH]n1 + [H], 121.0
- acetoxy: CC(=O)Oc1cc(CF)[nH]n1, CC(=O)Oc1[c]c(CF)[nH]n1 + [H], 121.2
- bromo: FCc1cc(Br)n[nH]1, FCc1[c]c(Br)n[nH]1 + [H], 122.0

- bromo: CC(=O)c1cccc(Br)c1, C[C]=O + Brc1c[c]ccc1, 97.4
- chloro: CC(=O)c1cccc(Cl)c1, C[C]=O + Clc1c[c]ccc1, 97.5
- fluoro: CC(=O)c1cccc(F)c1, C[C]=O + Fc1c[c]ccc1, 97.6
- cyano: CC(=O)c1cccc(C#N)c1, C[C]=O + N#Cc1c[c]ccc1, 97.7
- hydroxymethyl: CC(=O)c1cccc(CO)c1, C[C]=O + OCc1c[c]ccc1, 97.7
- mercapto: CC(=O)c1cccc(S)c1, C[C]=O + Sc1c[c]ccc1, 97.7
- vinyl: C=Cc1cccc(C(C)=O)c1, C=Cc1c[c]ccc1 + C[C]=O, 97.7
- ethynyl: C#Cc1cccc(C(C)=O)c1, C#Cc1c[c]ccc1 + C[C]=O, 97.8
- methyl: CC(=O)c1cccc(C)c1, C[C]=O + Cc1c[c]ccc1, 97.8
- phenyl: CC(=O)c1cccc(-c2ccccc2)c1, C[C]=O + [c]1cccc(-c2ccccc2)c1, 97.8
- formyl: CC(=O)c1cccc(C=O)c1, C[C]=O + O=Cc1c[c]ccc1, 97.8
- ethyl: CCc1cccc(C(C)=O)c1, CCc1c[c]ccc1 + C[C]=O, 97.8
- trifluoromethyl: CC(=O)c1cccc(C(F)(F)F)c1, C[C]=O + FC(F)(F)c1c[c]ccc1, 97.9
- isopropyl: CC(=O)c1cccc(C(C)C)c1, C[C]=O + CC(C)c1c[c]ccc1, 97.9
- methylsulfonyl: CC(=O)c1cccc(S(C)(=O)=O)c1, C[C]=O + CS(=O)(=O)c1c[c]ccc1, 97.9
- nitro: CC(=O)c1cccc([N+](=O)[O-])c1, C[C]=O + O=[N+]([O-])c1c[c]ccc1, 97.9
- tert-butyl: CC(=O)c1cccc(C(C)(C)C)c1, C[C]=O + CC(C)(C)c1c[c]ccc1, 98.0
- acetyl: CC(=O)c1cccc(C(C)=O)c1, C[C]=O + CC(=O)c1c[c]ccc1, 98.0
- acetoxy: CC(=O)Oc1cccc(C(C)=O)c1, CC(=O)Oc1c[c]ccc1 + C[C]=O, 98.0
- aminomethyl: CC(=O)c1cccc(CN)c1, C[C]=O + NCc1c[c]ccc1, 98.0
- cyclopropyl: CC(=O)c1cccc(C2CC2)c1, C[C]=O + [c]1cccc(C2CC2)c1, 98.1
- benzyl: CC(=O)c1cccc(Cc2ccccc2)c1, C[C]=O + [c]1cccc(Cc2ccccc2)c1, 98.1
- amino: CC(=O)c1cccc(N)c1, C[C]=O + Nc1c[c]ccc1, 98.1
- carboxy: CC(=O)c1cccc(C(=O)O)c1, C[C]=O + O=C(O)c1c[c]ccc1, 98.1
- methylthio: CSc1cccc(C(C)=O)c1, CSc1c[c]ccc1 + C[C]=O, 98.1
- dimethylamino: CC(=O)c1cccc(N(C)C)c1, C[C]=O + CN(C)c1c[c]ccc1, 98.1
- methoxycarbonyl: COC(=O)c1cccc(C(C)=O)c1, COC(=O)c1c[c]ccc1 + C[C]=O, 98.1
- hydroxy: CC(=O)c1cccc(O)c1, C[C]=O + Oc1c[c]ccc1, 98.3
- methoxy: COc1cccc(C(C)=O)c1, COc1c[c]ccc1 + C[C]=O, 98.3
- carbamoyl: CC(=O)c1cccc(C(N)=O)c1, C[C]=O + NC(=O)c1c[c]ccc1, 98.3
- acetamido: CC(=O)Nc1cccc(C(C)=O)c1, CC(=O)Nc1c[c]ccc1 + C[C]=O, 98.4

- vinyl: C=CCS(=O)(=O)NCCl, C=C[CH]S(=O)(=O)NCCl + [H], 87.0
- dimethylamino: CN(C)CS(=O)(=O)NCCl, CN(C)[CH]S(=O)(=O)NCCl + [H], 89.6
- acetamido: CC(=O)NCS(=O)(=O)NCCl, CC(=O)N[CH]S(=O)(=O)NCCl + [H], 90.8
- amino: NCS(=O)(=O)NCCl, N[CH]S(=O)(=O)NCCl + [H], 91.0
- ethynyl: C#CCS(=O)(=O)NCCl, C#C[CH]S(=O)(=O)NCCl + [H], 91.7
- phenyl: O=S(=O)(Cc1ccccc1)NCCl, O=S(=O)([CH]c1ccccc1)NCCl + [H], 92.1
- mercapto: O=S(=O)(CS)NCCl, O=S(=O)([CH]S)NCCl + [H], 93.2
- methoxy: COCS(=O)(=O)NCCl, CO[CH]S(=O)(=O)NCCl + [H], 94.0
- hydroxy: O=S(=O)(CO)NCCl, O=S(=O)([CH]O)NCCl + [H], 94.4
- methylthio: CSCS(=O)(=O)NCCl, CS[CH]S(=O)(=O)NCCl + [H], 94.5
- formyl: O=CCS(=O)(=O)NCCl, O=C[CH]S(=O)(=O)NCCl + [H], 96.1
- acetoxy: CC(=O)OCS(=O)(=O)NCCl, CC(=O)O[CH]S(=O)(=O)NCCl + [H], 96.5
- acetyl: CC(=O)CS(=O)(=O)NCCl, CC(=O)[CH]S(=O)(=O)NCCl + [H], 96.6
-- end --
- Now to update your Pi with the latest updates.
sudo apt-get update sudo apt-get dist-upgrade
Python Script to record uptime to Mission Control
The Python script will use Python3, luckily, it’s already installed. We will use nano to type in the code.
- Go to your home directory. The cd command will take you there, pwd will tell you.
CD PWD /home/pi
- Now start nano and type in the code.
sudo nano
- Here is the code: You will need to change to the IP address of your Mission Control computer.
import urllib.request import socket import os import time gw = os.popen("ip -4 route show default").read().split() s = socket.socket(socket.AF_INET, socket.SOCK_DGRAM) s.connect((gw[2], 0)) ipaddr = s.getsockname()[0] while True: uptime = os.popen("awk '{print $1}' /proc/uptime").readline() with urllib.request.urlopen(''+ socket.gethostname() +'&IP='+ s.getsockname()[0] +'&UpTime='+ uptime) as response: html = time.sleep (120)
- Go ahead and give it a try.
sudo python3
- Now check Mission Control and see if it has been written to the database. You should see a record or two from the RoverPi.
- Stop the by pressing Ctrl-C
Getting your Python Script to Automatically start at the boot of your Raspberry Pi
Autostarting is not as bad as the internet makes it out to be, you just need to edit one file, and you’re done. The file you need to edit is /etc/rc.local.
- From your RoverPi type:
sudo nano /etc/rc.local
- Right before exit 0, add the following line:
Don’t forget the & that makes it run as its own process in the background.python3 /home/pi/ &
- Reboot your pi and check Mission control to see if you start getting readings.
sudo reboot
That is all there is to recording up time on your Pi. Now to figure out solar and batteries.
Check out the previous posts on: